Sweet Peas


My father grew sweet peas, and I remember the ritual of nicking the seed and then soaking them in water overnight before sowing them individually in 5 inch long tubes made from rolled up newspaper. Unwins nowadays advise not to nick and not to soak, so I don’t, but I’ve not noticed any great difference – there are still a few varieties that are very shy about germinating. The books say that Autumn is the best time too sow Sweet peas and then over winter when in a cold frame before planting out in April. I’ve tried this for the past two years, sowing at the beginning of October, and found them to flower earlier, and to keep going for as long as spring grown seed.


I used to use sweet pea tubes, but now sow five seeds around the edge of a 5 inch pot. A year ago, mice had most of the seed, then small slugs devoured the few shoots that did appear. This year touch wood, the pests have gone elsewhere. When it comes to planting out, each little plant is carefully unravelled; the roots can be a foot long. A deep slit is made in a well-manured trench and each plant dropped in, 3 to the foot, and the roots covered. This is best done when the soil is moist but not wet.


For those who have not sown theirs yet, all is not lost – most people sow in the Spring, anyway. Seed can be started indoors in February and March, gradually hardened off, and planted out in May. Spring grown Sweet Peas need to have their tips removed when they’ve made three pairs of leaves. I grow mine up 2 metre high bean netting, It is vital to remove all spent blooms, because if they form pea pods, the plants think their job is over and die off rapidly. When they reach the top, they can be reduced in height by a quarter and after a week there’s a new flowering; this cutting back can be repeated to prolong flowering into September.


My father used to remove side shoots and the tendrils, but it’s very time consuming – only worth doing if you want to exhibit blooms. If you want lots of flowers on the plant and good length stems to pick, it’s important to keep the roots moist at all times. Pollen beetles can be troublesome; they don’t do any harm – just look unsightly.

Next comes numbers from a calculation. The piece continues afterwards.
____________
# Relaxed crystal structures (computed, ±0.03 eV/atom)

### MnP2O7
Space group P6_3/m (No. 176), 20 atoms in the conventional cell
Cell: a = 4.753 Å, c = 12.248 Å
Mn ×2 at 0.0000 0.0000 0.0000; neighbours 6 O at 1.87 Å
P ×4 at 0.3333 0.6667 0.6227; neighbours 4 O at 1.52–1.56 Å
O ×2 at 0.3333 0.6667 0.7500; neighbours 2 P at 1.56 Å
O ×12 at 0.0491 0.7088 0.9103; neighbours 1 P at 1.52 Å, 1 Mn at 1.87 Å
Volume 119.8 Å³ per formula unit, formation energy -2.230 eV/atom
Same arrangement of atoms: SiP2O7

### Cs3LiCl4
Space group Amm2 (No. 38), 16 atoms in the conventional cell
Cell: a = 4.241 Å, b = 10.540 Å, c = 11.763 Å
Cs ×4 at 0.0000 0.2378 0.7539; neighbours 8 Cl at 3.33–3.73 Å
Cs ×2 at 0.0000 0.0000 0.4872; neighbours 8 Cl at 3.34–3.71 Å
Li ×2 at 0.5000 0.0000 0.0523; neighbours 3 Cl at 2.32–2.35 Å
Cl ×4 at 0.5000 0.2884 0.4974; neighbours 1 Li at 2.32 Å, 6 Cs at 3.57–3.73 Å
Cl ×2 at 0.5000 0.0000 0.7068; neighbours 6 Cs at 3.33 Å
Cl ×2 at 0.5000 0.0000 0.2522; neighbours 1 Li at 2.35 Å, 6 Cs at 3.48 Å
Volume 262.9 Å³ per formula unit, formation energy -2.200 eV/atom

* * *

## Crystal structures (calculated, machine-learned potential, ±0.05 eV per atom)

ZrRu2Sn
Space group Fm-3m (No. 225), 16 atoms in the conventional cell
Cell: a = 6.395 Å
Zr ×4 at 0.0000 0.0000 0.0000; neighbours 8 Ru at 2.77 Å, 6 Sn at 3.20 Å
Sn ×4 at 0.5000 0.0000 0.0000; neighbours 8 Ru at 2.77 Å, 6 Zr at 3.20 Å
Ru ×8 at 0.7500 0.7500 0.2500; neighbours 4 Zr at 2.77 Å, 4 Sn at 2.77 Å, 6 Ru at 3.20 Å
Volume 65.4 Å³ per formula unit, formation energy -2.75 eV per formula unit

---

Ta3Ru
Space group Fm-3m (No. 225), 16 atoms in the conventional cell
Cell: a = 6.416 Å
Ta ×8 at 0.2500 0.2500 0.2500; neighbours 10 Ta at 2.78–3.21 Å, 4 Ru at 2.78 Å
Ta ×4 at 0.0000 0.5000 0.0000; neighbours 8 Ta at 2.78 Å, 6 Ru at 3.21 Å
Ru ×4 at 0.0000 0.0000 0.0000; neighbours 14 Ta at 2.78–3.21 Å
Volume 66.0 Å³ per formula unit, formation energy -0.91 eV per formula unit

---

TaRu3
Space group Pm-3m (No. 221), 4 atoms in the conventional cell
Cell: a = 3.864 Å
Ta ×1 at 0.5000 0.5000 0.5000; neighbours 12 Ru at 2.73 Å, 6 Ta at 3.86 Å
Ru ×3 at 0.5000 0.0000 0.0000; neighbours 4 Ta at 2.73 Å, 8 Ru at 2.73 Å
Volume 57.7 Å³ per formula unit, formation energy -0.76 eV per formula unit
____________


There are many varieties, short to tall, and differing shapes of flower. The showiest often have no smell. There are several old fashioned varieties available, with shorter stems and smaller flowers and a magnificent perfume when you pass by. Sweet Peas when cut last only a few days, but bring a lot of joy. They are something you can’t buy in a shop.


by Peter Block